Adding A Calander to OwnCloud and Thunderbird

Here a brief steps to add calendars to Owncloud and then Thunderbird

  • Download calendar from website in ical format and save it to your hard drive
  • Import Calendar into Owncloud
    • Owncloud manual
    • Login to Owncloud account
    • goto files tab
      • select a folder to import a calendar
      • click on the upload arrow at the top of then page
        • a new window will appear and select your ical calendar (has a .ics extension, example: US-holidays.ics)
        • The new file “US-holidays.ics” should now be visible in the files tab
      • click on the “US-holidays.ics” file name
        • a new dialog box appears “Import a calendar file”
          • at “Please choose a calendar”
            • select “create a new calendar”
            • type in calendar name
            • choose a color for the calendar
            • select the box “Remove all events from the selected calender”
          • click button “import”
  • Adding a Calendar to Mozilla Lightning calendar application

jobs command linux, ubuntu 14.04

[calculated results, not part of this article]
+++
Conformers of CC(=O)Cc1cc(C2CC2)n[nH]1, calculated (gas phase, atoms numbered as in the SMILES, hydrogens last, from a machine-learned potential, ±0.1 kcal/mol)

{"conformer": "1", "shape": "C1-C2-C4-C5 159°; C2-C4-C5-C6 -155°; C6-C7-C8-C9 142°; hydrogen bond N12-H···O3 2.14 Å", "relative_energy_kcal_per_mol": 0.00}
{"conformer": "2", "shape": "C1-C2-C4-C5 -159°; C2-C4-C5-C6 158°; C6-C7-C8-C9 -34°; hydrogen bond N12-H···O3 2.12 Å", "relative_energy_kcal_per_mol": 0.38}
{"conformer": "3", "shape": "C1-C2-C4-C5 106°; C2-C4-C5-C6 -130°; C6-C7-C8-C9 -140°", "relative_energy_kcal_per_mol": 0.46}

* * *

Enthalpies of homolysis (computed, gas phase, 298.15 K, ±0.5 kcal/mol)

C#CCC(O)CC1CC1:

bond  radicals formed           enthalpy of homolysis (kcal/mol)
C-C   [C]#C + [CH2]C(O)CC1CC1   127.0
C-C   C#C[CH2] + O[CH]CC1CC1    76.5
C-O   C#CC[CH]CC1CC1 + [OH]     97.7
C-C   C#CC[CH]O + [CH2]C1CC1    85.1
C-C   C#CCC([CH2])O + [CH]1CC1  99.8
C-H   [C]#CCC(O)CC1CC1 + [H]    133.0
C-H   C#C[CH]C(O)CC1CC1 + [H]   90.8
C-H   C#CC[C](O)CC1CC1 + [H]    94.9
O-H   C#CCC([O])CC1CC1 + [H]    106.8
C-H   C#CCC(O)[CH]C1CC1 + [H]   98.5
C-H   C#CCC(O)C[C]1CC1 + [H]    106.3
C-H   C#CCC(O)CC1[CH]C1 + [H]   108.8

COc1ccon1:

bond  radicals formed      enthalpy of homolysis (kcal/mol)
C-O   [CH3] + [O]c1ccon1   71.5
C-O   C[O] + [c]1ccon1     108.1
C-H   [CH2]Oc1ccon1 + [H]  99.7
C-H   COc1[c]con1 + [H]    122.4
C-H   COc1c[c]on1 + [H]    118.3

CCC1CCOCC1:

bond  radicals formed        enthalpy of homolysis (kcal/mol)
C-C   [CH3] + [CH2]C1CCOCC1  89.4
C-C   [CH2]C + [CH]1CCOCC1   88.0
C-H   [CH2]CC1CCOCC1 + [H]   101.3
C-H   C[CH]C1CCOCC1 + [H]    98.8
C-H   CC[C]1CCOCC1 + [H]     97.6
C-H   CCC1[CH]COCC1 + [H]    100.5
C-H   CCC1C[CH]OCC1 + [H]    95.9

* * *

## Reaction energies (calculated, isolated molecules, 298.15 K, ±2 kJ/mol)

reaction: ΔH (kJ/mol) | ΔG (kJ/mol) | log10 K
- NC(=O)CC(N)CO + ClCl (chlorine) = NC(=O)C(Cl)C(N)CO + Cl (hydrogen chloride): -113.4 | -112.4 | 19.7
- CN(C)CBC=O + ClCl (chlorine) = CN(CCl)CBC=O + Cl (hydrogen chloride): -142.1 | -142.3 | 24.9
+++
The article goes on here.

Instructions for use of the jobs command from the terminal.

To stop a running process:

$ ctrl + z

[1]+  Stopped                 watch -n 60 cat /proc/mdstat

List jobs with process id

$ jobs -l

[1]+ 31337 Stopped                 watch -n 60 cat /proc/mdstat

Kill job #1. If killing process while stopped, you will have to send the process to the foreground for it to be killed.

$ kill %1

$ fg %1

watch -n 60 cat /proc/mdstat

Check that the process is no longer running. No jobs will be listed and the output will be blank.

jobs -l



Stale NFS File Handle Error on Ubuntu Linux Server

updated 2017-1205

After rebooting my Ubuntu server, I sometimes am unable to mount my NFS shares on the server from my desktop or laptop (debian 9.0 or Ubuntu 17.10). The NFS shares are automatically mounted at boot through the file /etc/fstab. I think the problem is that the server gets a new file handle for the share and the desktop machine still has the old file handle and it gets rejected by the server. Here is my solution and all commands are run from the command line. Command line commands will look like this sentence.

  • show mounted filesystems from the client computer
    • $ df -h
      • output: df: ‘/mnt/nfs/backup.serv’: Stale file handle
        • If the file system is mounted, I now need to unmount the share with the old file handle and then mount the share with new file handle. Remounting the share will cause the destop client to get the new updated file handle from the server.

          • sudo umount -v /mnt/nfs/backup.serv
        • If the file system is not mounted
          • Try exporting the file system from the server
            • exportfs -vf
            • exportfs -vra
            • I put this in a crontab on server and have it export every 15 minutes. Open the crontab editor with the following command
              • sudo crontab -e
              • Insert the next two lines
                • # rexport nfs shares every 15 minutes
                • */15 * * * * exportfs -ra
            • From the client, try to mount the nfs share
              • sudo mount -av
          • If the above does not work then restart the nfs-kernel-server on the nfs file server. See section restarting nfs-kernel-server
  • Mounting nfs share from client
    • /media/chad/backup.serv is the mount point for my NFS share
    • Have the client mount all file systems
      • $ sudo mount -av
        • -a mounts all file systems in fstab that are not mounted
    • show mounted file systems
      • $ df -h
        • output: 1.8T 913G 828G 53% /media/chad/backup.serv

Restarting nfs-kernel-server

    • If you are getting the error “mount.nfs: mount(2): Stale file handle” on your client when you try to mount your nfs mount, then you need to restart the nfs-kernel-server from the server.
    • ssh into the server
    • run restart command (debian or ubuntu)
      • $ sudo service nfs-kernel-server restart
    • from the client, remount the nfs partition


Good information about the problem and I script to find stale nfs file handles at


mts files to mkv, Home Video Files for MythTV

I own a video camera (Panasonic HC-vc720) that saves its files as mts. The format mts is not recognized by mythtv. I converted these files using handbrake software to mkv files for watching on mythtv. ffmpeg is a command line program that will also convert to mkv files. The mkv format is an open/non-propriety format.

Handbrake was installed from the terminal (Ubuntu 14.04) with the command:

sudo apt-get install handbrake


Panasonic HC-V720 Transferring Files to Linux

Panasonic HC-V720 Transferring Files to Linux

I need to move files off of the video camera (vc) onto my linux computer.

  • Remove SD card and put SD card into a card reader attached to the linux computer.
  • To move only the video files, they are .MTS files hidden away in PRIVATE\AVCHD\BDMV\STREAM directory of the card.
  • To move still pictures, they are found in folders located in DCIM
  • After file transfer is complete, delete all files and directories from the PRIVATE AND DCIM directories leaving only those two directories on the card.


Growing a MDADM Raid 1 Array for Offsite Data Backup

UPDATE: I am not using this method any more and do not recommend adding a third drive to the array and then removing the drive from the array for off-site storage. A better solution I am using is to rysnc the raid drive to a LUKS encrypted external hard drive that can be stored off-site.

I have two hard drives in a Raid 1 using Linux mdadm. I have a third hard drive of the same size that I would like to be a part of the raid and updated once a week and stored off site. This ensures that if the two raid hard drives are destroyed in a fire or stolen, I would have a recent backup in a separate location.

  • view Raid devices

 cat /proc/mdstat

  • view a specific raid device

sudo mdadm –detail /dev/md1

Version : 1.2
Creation Time : Sat Nov 10 11:28:44 2012
Raid Level : raid1
Array Size : 2930135512 (2794.40 GiB 3000.46 GB)
Used Dev Size : 2930135512 (2794.40 GiB 3000.46 GB)
Raid Devices : 2
Total Devices : 2
Persistence : Superblock is persistent
Intent Bitmap : Internal
Update Time : Sun Jun 29 12:18:44 2014
State : active
Active Devices : 2
Working Devices : 2
Failed Devices : 0
Spare Devices : 0

  • List hard drives:

  sudo blkid

  • Add hard drive /dev/sde as a spare

sudo mdadm –add –verbose /dev/md1 /dev/sde

  • View new Raid status

$ sudo mdadm –detail /dev/md1
Version : 1.2
Creation Time : Sat Nov 10 11:28:44 2012
Raid Level : raid1
Array Size : 2930135512 (2794.40 GiB 3000.46 GB)
Used Dev Size : 2930135512 (2794.40 GiB 3000.46 GB)
Raid Devices : 2
Total Devices : 3
Persistence : Superblock is persistent
Intent Bitmap : Internal
Update Time : Sun Jun 29 13:38:26 2014
State : active
Active Devices : 2
Working Devices : 3
Failed Devices : 0
Spare Devices : 1
Name : server-lvgrm:1
UUID : 3450fa67:fc8ab4e4:f87aa203:f9f0fdbe
Events : 598614
Number   Major   Minor   RaidDevice State
3       8       48        0      active sync   /dev/sdd
2       8       16        1      active sync   /dev/sdb
4       8       64        –      spare   /dev/sde

  • sync /dev/sde, will have to fail one of the other drives (/sev/sdb)

sudo mdadm /dev/md1 -v –fail /dev/sdd

  • View failed device

sudo mdadm –detail /dev/md1

Version : 1.2
Creation Time : Sat Nov 10 11:28:44 2012
Raid Level : raid1
Array Size : 2930135512 (2794.40 GiB 3000.46 GB)
Used Dev Size : 2930135512 (2794.40 GiB 3000.46 GB)
Raid Devices : 2
Total Devices : 3
Persistence : Superblock is persistent
Intent Bitmap : Internal
Update Time : Sun Jun 29 13:51:56 2014
State : active, degraded, recovering
Active Devices : 1
Working Devices : 2
Failed Devices : 1
Spare Devices : 1
Rebuild Status : 0% complete
Name : server-lvgrm:1
UUID : 3450fa67:fc8ab4e4:f87aa203:f9f0fdbe
Events : 598616
Number   Major   Minor   RaidDevice State
4       8       64        0      spare rebuilding   /dev/sde
2       8       16        1      active sync   /dev/sdb
3       8       48        –      faulty spare   /dev/sdd

  • Monitor status of Raid rebuild from terminal

watch -n 60 cat /proc/mdstat #-n 60

  • to exit the “watch” command type “ctrl’ + “z”
  • for a 3 Tb hard drive this takes 2-3 days for the first sync
  • The spare drive (/dev/sde) will be used as the offsite backup drive.
  • Once the spare drive is 100% synced, this drive will need to be failed so that it can be removed.

sudo mdadm /dev/md1 -v –fail /dev/sde

  • View failed device

sudo mdadm –detail /dev/md1